# Input
+++
## Relaxed crystal structures (computed, machine-learned potential, ±5 kJ/mol per atom)

### KCaHfSbO6
Space group F-43m (No. 216), 40 atoms in the conventional cell
Cell: a = 8.007 Å
K ×4 at 0.7500 0.7500 0.7500; neighbours 12 O at 2.83 Å
Ca ×4 at 0.2500 0.2500 0.2500; neighbours 12 O at 2.83 Å
Hf ×4 at 0.0000 0.0000 0.0000; neighbours 6 O at 2.05 Å
Sb ×4 at 0.0000 0.5000 0.0000; neighbours 6 O at 1.95 Å
O ×24 at 0.7559 0.5000 0.0000; neighbours 1 Sb at 1.95 Å, 1 Hf at 2.05 Å, 2 Ca at 2.83 Å, 2 K at 2.83 Å
Volume 128.3 Å³ per formula unit, formation energy -2670 kJ/mol

---

### CaMg14Hf
Space group P-6m2 (No. 187), 16 atoms in the conventional cell
Cell: a = 6.505 Å, c = 10.272 Å
Ca ×1 at 0.0000 0.0000 0.0000; neighbours 12 Mg at 3.25 Å
Hf ×1 at 0.0000 0.0000 0.5000; neighbours 12 Mg at 3.09–3.25 Å
Mg ×3 at 0.0083 0.5041 0.0000; neighbours 10 Mg at 3.17–3.33 Å, 2 Ca at 3.25 Å
Mg ×3 at 0.0003 0.5001 0.5000; neighbours 10 Mg at 3.10–3.26 Å, 2 Hf at 3.25 Å
Mg ×6 at 0.1661 0.8339 0.2604; neighbours 1 Hf at 3.09 Å, 10 Mg at 3.10–3.26 Å, 1 Ca at 3.26 Å
Mg ×2 at 0.6667 0.3333 0.2467; neighbours 12 Mg at 3.18–3.26 Å
Volume 376.4 Å³ per formula unit, formation energy 87 kJ/mol

## Relaxed crystal structure

### CaMg6Hf
Space group P4/mmm (No. 123), 8 atoms in the conventional cell
Cell: a = 6.425 Å, c = 4.628 Å
Ca ×1 at 0.5000 0.5000 0.5000; neighbours 12 Mg at 3.21–3.34 Å
Hf ×1 at 0.0000 0.0000 0.5000; neighbours 12 Mg at 3.15–3.21 Å
Mg ×2 at 0.5000 0.0000 0.5000; neighbours 2 Ca at 3.21 Å, 2 Hf at 3.21 Å, 8 Mg at 3.25 Å
Mg ×4 at 0.2352 0.7648 0.0000; neighbours 8 Mg at 3.02–3.40 Å, 2 Hf at 3.15 Å, 2 Ca at 3.34 Å
Volume 191.1 Å³ per formula unit, formation energy 51 kJ/mol

-----

Crystal structures (computed, from a machine-learned potential, ±5 kJ/mol per atom)

### CuReO4
Space group I4_1cd (No. 110), 96 atoms in the conventional cell
Cell: a = 13.646 Å, c = 7.792 Å
Cu ×16 at 0.1175 0.6617 0.4337; neighbours 4 O at 1.93–2.11 Å
Re ×16 at 0.1028 0.8567 0.7470; neighbours 4 O at 1.73–1.75 Å
O ×16 at 0.8525 0.0358 0.6572; neighbours 1 Re at 1.74 Å, 1 Cu at 2.11 Å
O ×16 at 0.6322 0.9773 0.5264; neighbours 1 Re at 1.73 Å, 1 Cu at 2.04 Å
O ×16 at 0.3361 0.8412 0.6957; neighbours 1 Re at 1.75 Å, 1 Cu at 1.96 Å
O ×16 at 0.8727 0.2394 0.6096; neighbours 1 Re at 1.73 Å, 1 Cu at 1.93 Å
Volume 90.7 Å³ per formula unit, formation energy -759 kJ/mol

### Tb4Si7
Space group Pmm2 (No. 25), 11 atoms in the conventional cell
Cell: a = 3.957 Å, b = 4.045 Å, c = 13.530 Å
Tb ×1 at 0.5000 0.0000 0.6228; neighbours 12 Si at 3.03–3.23 Å, 8 Tb at 3.87–4.04 Å
Tb ×1 at 0.0000 0.5000 0.1291; neighbours 10 Si at 3.02–3.09 Å, 8 Tb at 3.92–4.04 Å
Tb ×1 at 0.5000 0.5000 0.8781; neighbours 12 Si at 3.03–3.10 Å, 8 Tb at 3.93–4.04 Å
Tb ×1 at 0.0000 0.0000 0.3773; neighbours 8 Si at 2.90–2.96 Å, 8 Tb at 3.87–4.04 Å
Si ×1 at 0.0000 0.5000 0.7087; neighbours 3 Si at 2.32 Å, 6 Tb at 3.03–3.06 Å
Si ×1 at 0.5000 0.0000 0.2208; neighbours 1 Si at 2.29 Å, 6 Tb at 2.90–3.09 Å
Si ×1 at 0.0000 0.0000 0.7925; neighbours 3 Si at 2.31 Å, 6 Tb at 3.03–3.06 Å
Si ×1 at 0.0000 0.5000 0.5370; neighbours 3 Si at 2.32–2.40 Å, 6 Tb at 2.96–3.06 Å
Si ×1 at 0.5000 0.0000 0.0518; neighbours 3 Si at 2.29–2.32 Å, 6 Tb at 3.02–3.10 Å
Si ×1 at 0.0000 0.0000 0.9629; neighbours 3 Si at 2.31 Å, 6 Tb at 3.02–3.05 Å
Si ×1 at 0.5000 0.5000 0.4370; neighbours 2 Si at 2.40 Å, 6 Tb at 2.94–3.23 Å
Volume 216.6 Å³ per formula unit, formation energy -671 kJ/mol

### Pr6Mn23
+++

# To do
Write out the material before this again, unchanged.

# Result
## Relaxed crystal structures (computed, machine-learned potential, ±5 kJ/mol per atom)

### KCaHfSbO6
Space group F-43m (No. 216), 40 atoms in the conventional cell
Cell: a = 8.007 Å
K ×4 at 0.7500 0.7500 0.7500; neighbours 12 O at 2.83 Å
Ca ×4 at 0.2500 0.2500 0.2500; neighbours 12 O at 2.83 Å
Hf ×4 at 0.0000 0.0000 0.0000; neighbours 6 O at 2.05 Å
Sb ×4 at 0.0000 0.5000 0.0000; neighbours 6 O at 1.95 Å
O ×24 at 0.7559 0.5000 0.0000; neighbours 1 Sb at 1.95 Å, 1 Hf at 2.05 Å, 2 Ca at 2.83 Å, 2 K at 2.83 Å
Volume 128.3 Å³ per formula unit, formation energy -2670 kJ/mol

---

### CaMg14Hf
Space group P-6m2 (No. 187), 16 atoms in the conventional cell
Cell: a = 6.505 Å, c = 10.272 Å
Ca ×1 at 0.0000 0.0000 0.0000; neighbours 12 Mg at 3.25 Å
Hf ×1 at 0.0000 0.0000 0.5000; neighbours 12 Mg at 3.09–3.25 Å
Mg ×3 at 0.0083 0.5041 0.0000; neighbours 10 Mg at 3.17–3.33 Å, 2 Ca at 3.25 Å
Mg ×3 at 0.0003 0.5001 0.5000; neighbours 10 Mg at 3.10–3.26 Å, 2 Hf at 3.25 Å
Mg ×6 at 0.1661 0.8339 0.2604; neighbours 1 Hf at 3.09 Å, 10 Mg at 3.10–3.26 Å, 1 Ca at 3.26 Å
Mg ×2 at 0.6667 0.3333 0.2467; neighbours 12 Mg at 3.18–3.26 Å
Volume 376.4 Å³ per formula unit, formation energy 87 kJ/mol

## Relaxed crystal structure

### CaMg6Hf
Space group P4/mmm (No. 123), 8 atoms in the conventional cell
Cell: a = 6.425 Å, c = 4.628 Å
Ca ×1 at 0.5000 0.5000 0.5000; neighbours 12 Mg at 3.21–3.34 Å
Hf ×1 at 0.0000 0.0000 0.5000; neighbours 12 Mg at 3.15–3.21 Å
Mg ×2 at 0.5000 0.0000 0.5000; neighbours 2 Ca at 3.21 Å, 2 Hf at 3.21 Å, 8 Mg at 3.25 Å
Mg ×4 at 0.2352 0.7648 0.0000; neighbours 8 Mg at 3.02–3.40 Å, 2 Hf at 3.15 Å, 2 Ca at 3.34 Å
Volume 191.1 Å³ per formula unit, formation energy 51 kJ/mol

-----

Crystal structures (computed, from a machine-learned potential, ±5 kJ/mol per atom)

### CuReO4
Space group I4_1cd (No. 110), 96 atoms in the conventional cell
Cell: a = 13.646 Å, c = 7.792 Å
Cu ×16 at 0.1175 0.6617 0.4337; neighbours 4 O at 1.93–2.11 Å
Re ×16 at 0.1028 0.8567 0.7470; neighbours 4 O at 1.73–1.75 Å
O ×16 at 0.8525 0.0358 0.6572; neighbours 1 Re at 1.74 Å, 1 Cu at 2.11 Å
O ×16 at 0.6322 0.9773 0.5264; neighbours 1 Re at 1.73 Å, 1 Cu at 2.04 Å
O ×16 at 0.3361 0.8412 0.6957; neighbours 1 Re at 1.75 Å, 1 Cu at 1.96 Å
O ×16 at 0.8727 0.2394 0.6096; neighbours 1 Re at 1.73 Å, 1 Cu at 1.93 Å
Volume 90.7 Å³ per formula unit, formation energy -759 kJ/mol

### Tb4Si7
Space group Pmm2 (No. 25), 11 atoms in the conventional cell
Cell: a = 3.957 Å, b = 4.045 Å, c = 13.530 Å
Tb ×1 at 0.5000 0.0000 0.6228; neighbours 12 Si at 3.03–3.23 Å, 8 Tb at 3.87–4.04 Å
Tb ×1 at 0.0000 0.5000 0.1291; neighbours 10 Si at 3.02–3.09 Å, 8 Tb at 3.92–4.04 Å
Tb ×1 at 0.5000 0.5000 0.8781; neighbours 12 Si at 3.03–3.10 Å, 8 Tb at 3.93–4.04 Å
Tb ×1 at 0.0000 0.0000 0.3773; neighbours 8 Si at 2.90–2.96 Å, 8 Tb at 3.87–4.04 Å
Si ×1 at 0.0000 0.5000 0.7087; neighbours 3 Si at 2.32 Å, 6 Tb at 3.03–3.06 Å
Si ×1 at 0.5000 0.0000 0.2208; neighbours 1 Si at 2.29 Å, 6 Tb at 2.90–3.09 Å
Si ×1 at 0.0000 0.0000 0.7925; neighbours 3 Si at 2.31 Å, 6 Tb at 3.03–3.06 Å
Si ×1 at 0.0000 0.5000 0.5370; neighbours 3 Si at 2.32–2.40 Å, 6 Tb at 2.96–3.06 Å
Si ×1 at 0.5000 0.0000 0.0518; neighbours 3 Si at 2.29–2.32 Å, 6 Tb at 3.02–3.10 Å
Si ×1 at 0.0000 0.0000 0.9629; neighbours 3 Si at 2.31 Å, 6 Tb at 3.02–3.05 Å
Si ×1 at 0.5000 0.5000 0.4370; neighbours 2 Si at 2.40 Å, 6 Tb at 2.94–3.23 Å
Volume 216.6 Å³ per formula unit, formation energy -671 kJ/mol

### Pr6Mn23